Increase Search Engine Click Throughs With Compelling Titles & Descriptions
We're all told that focusing on keyword rich web page titles and descriptions is one of the most important factors to boosting a page's Search Engine Ranking.
Great but don't forget that once you're in the Google 'Hot Top Spot' you want more than an accolade. You want visitors! Let's take a look how writing compelling web page titles & descriptions do more than just boost your pages SEO but increase your profits and success too.
Web Page Titles, Descriptions and SEO
Just a reminder that today's Search Engines use the two meta tags as a very important factor in how high your web page ranks in their listings. Remember that it is vitally important to ensure that you use your web page's most important keyword and the primary secondary keywords in these two tags.
But Naturally!
OK assuming that you fully appreciate the importance of SEO and these tags now it's time to think about their importance when it comes to your human visitors.
Web Page Titles & Descriptions And Search Engine Traffic.
What's the first thing you read when a list of Search Engine Results appear after you've hit 'Search'?
How To Buy A New Sofa
Advice On Buying A New Sofa. Tips & advice on shopping for a new sofa or settee.
Sit On It, Invite a friend to come and shop with you....
Well if you were looking for advice on how to buy a new sofa, you may well have seen something like the search result shown above. Notice how the words 'How To Buy A New Sofa' almost answer the question you asked! Well what do you think the chances are that someone searching for help or advice on buying a new sofa will actually click through.
I reckon pretty high.
The words 'How To Buy A New Sofa' are the title meta tag for this page and so they are used by the search engines to display in this prominent position. If the title had simply said 'Sofa Advice' or perhaps 'Information About Sofas' then you may not get such a good click through. Choose eye catching, interest piquing, descriptive words that compel the searcher to visit.
Make The Description Tag Close the Deal On Whether Or Not To Click.
Again in the above example, the search engines have chosen to use the description tag for their 'teaser' sentence, the two lines that appear below the main search result title. In this example the words 'Tips & Advice on shopping for a new sofa or settee' confirm that this article is of great interest.
But the next line looks interesting 'Sit On It, Invite a friend to come and shop with you....' This line suggest some interesting tips and makes searchers want to see more. Don't resort to boring keyword stuffing... not only will it not improve your SEO but it won't impress your potential visitors.
Web Page Titles - Long Tail Not Short & Sharp
When you learn SEO you are often told frequently to keep your titles short, 3 - 5 words maximum.But how much can you say with such few words. I advise to keep your titles to a maximum of ten words, but use the words to sell your web page.
Add some power words to your title to boost interest.
Abolish, Boost, Generate, Increase, Succeed, Maximize
Power words compel searchers to visit the web page.
Doesn't that make you feel like I was SHOUTING at you?
But why do we find reading words written using CAPITALS,, the same words that might have been written in lower case before, so much like we are being shouted at?
The reason lies in the fact that we don't actually read every letter in every word. When reading we often scan the page. We recognise words by their shape and length.
Otfen we cna raed a cmocpliated snteecen eevn wehn all btu a fwe lrteers aer in teh rhgti plaec.
This is partly because we read by shape as well as by letters. However if all the letters are the same height.
The brain has to work a little bit harder and for this reason we feel that we are being made to concentrate more... not the best thing to do if you want to encourage voluntary visits to your web pages.
I hope that I have convinced you to pay attention to your web pages title and description tags and that you can see just how useful they can be at compelling searchers to become your site visitors.
Happy Writing
Brian Cotsen writes about & reviews the best affiliate handbooks, affiliate program networks and how to succeed in the affiliate marketing business. Read great articles about building and running your own lucrative reseller promotion website.

Request.
Write out the line further down that has "2.7".

Material.
# Bond lengths and angles of CC(=O)NC[Si](C)(C)C (calculated, gas phase, atoms numbered as in the SMILES, hydrogens last)

bond: length (Å)
C1-C2: 1.510
C2=O3: 1.221
C2-N4: 1.356
N4-C5: 1.459
C5-Si6: 1.890
Si6-C7: 1.871
Si6-C8: 1.862
Si6-C9: 1.867

angle: value (degrees)
C1-C2-O3: 122.0
C1-C2-N4: 115.6
O3-C2-N4: 122.4
C2-N4-C5: 121.9
N4-C5-Si6: 112.8
C5-Si6-C7: 108.2
C5-Si6-C8: 108.9
C5-Si6-C9: 108.2
C7-Si6-C8: 110.1
C7-Si6-C9: 110.1
C8-Si6-C9: 111.2

-----

Conformers (calculated, isolated molecules, atoms numbered as in the SMILES, hydrogens last, from a machine-learned potential, ±0.4 kJ/mol):

C=C[C@@H](S/C=C/C(F)(F)F)c1ccc(F)cc1:

| conformer | shape | ΔE (kJ/mol) |
| --- | --- | --- |
| 1 | C1-C2-C3-S4 114°; C2-C3-S4-C5 -59°; C3-S4-C5-C6 -163°; C5-C6-C7-F8 -2°; C2-C3-C11-C12 119° | 0.0 |
| 2 | C1-C2-C3-S4 108°; C2-C3-S4-C5 174°; C3-S4-C5-C6 161°; C5-C6-C7-F8 124°; C2-C3-C11-C12 117° | 2.7 |
| 3 | C1-C2-C3-S4 1°; C2-C3-S4-C5 71°; C3-S4-C5-C6 171°; C5-C6-C7-F8 -121°; C2-C3-C11-C12 -27° | 4.5 |
| 4 | C1-C2-C3-S4 -2°; C2-C3-S4-C5 -179°; C3-S4-C5-C6 -179°; C5-C6-C7-F8 122°; C2-C3-C11-C12 -59° | 5.4 |

C=C[C@@H](S/C=C\C(F)(F)F)c1ccc(F)cc1:

| conformer | shape | ΔE (kJ/mol) |
| --- | --- | --- |
| 1 | C1-C2-C3-S4 116°; C2-C3-S4-C5 -60°; C3-S4-C5-C6 -176°; C5-C6-C7-F8 118°; C2-C3-C11-C12 121° | 0.0 |
| 2 | C1-C2-C3-S4 109°; C2-C3-S4-C5 175°; C3-S4-C5-C6 174°; C5-C6-C7-F8 9°; C2-C3-C11-C12 112° | 2.4 |
| 3 | C1-C2-C3-S4 -5°; C2-C3-S4-C5 -68°; C3-S4-C5-C6 174°; C5-C6-C7-F8 132°; C2-C3-C11-C12 141° | 2.6 |
| 4 | C1-C2-C3-S4 -125°; C2-C3-S4-C5 -173°; C3-S4-C5-C6 -179°; C5-C6-C7-F8 64°; C2-C3-C11-C12 106° | 3.9 |

C=C[C@@H](S/C=C/C(F)(F)F)c1ccccc1:

| conformer | shape | ΔE (kJ/mol) |
| --- | --- | --- |
| 1 | C1-C2-C3-S4 114°; C2-C3-S4-C5 -59°; C3-S4-C5-C6 -164°; C5-C6-C7-F8 -3°; C2-C3-C11-C12 116° | 0.0 |
| 2 | C1-C2-C3-S4 109°; C2-C3-S4-C5 173°; C3-S4-C5-C6 161°; C5-C6-C7-F8 123°; C2-C3-C11-C12 119° | 2.2 |
| 3 | C1-C2-C3-S4 -125°; C2-C3-S4-C5 -170°; C3-S4-C5-C6 179°; C5-C6-C7-F8 122°; C2-C3-C11-C12 -73° | 2.3 |
| 4 | C1-C2-C3-S4 -2°; C2-C3-S4-C5 73°; C3-S4-C5-C6 -164°; C5-C6-C7-F8 117°; C2-C3-C11-C12 155° | 3.5 |
| 5 | C1-C2-C3-S4 1°; C2-C3-S4-C5 72°; C3-S4-C5-C6 172°; C5-C6-C7-F8 120°; C2-C3-C11-C12 155° | 4.4 |

C=C[C@@H](S/C=C\C(F)(F)F)c1ccccc1:

| conformer | shape | ΔE (kJ/mol) |
| --- | --- | --- |
| 1 | C1-C2-C3-S4 116°; C2-C3-S4-C5 -60°; C3-S4-C5-C6 -174°; C5-C6-C7-F8 -9°; C2-C3-C11-C12 118° | 0.0 |
| 2 | C1-C2-C3-S4 117°; C2-C3-S4-C5 -59°; C3-S4-C5-C6 -177°; C5-C6-C7-F8 -1°; C2-C3-C11-C12 117° | 0.1 |
| 3 | C1-C2-C3-S4 110°; C2-C3-S4-C5 174°; C3-S4-C5-C6 172°; C5-C6-C7-F8 13°; C2-C3-C11-C12 -65° | 2.2 |
| 4 | C1-C2-C3-S4 108°; C2-C3-S4-C5 174°; C3-S4-C5-C6 179°; C5-C6-C7-F8 -121°; C2-C3-C11-C12 110° | 2.2 |
| 5 | C1-C2-C3-S4 -6°; C2-C3-S4-C5 -67°; C3-S4-C5-C6 175°; C5-C6-C7-F8 -112°; C2-C3-C11-C12 130° | 3.1 |

C=C[C@@H](S/C=C/C(F)F)C(=C)C:

| conformer | shape | ΔE (kJ/mol) |
| --- | --- | --- |
| 1 | C1-C2-C3-S4 119°; C2-C3-S4-C5 -180°; C3-S4-C5-C6 166°; C5-C6-C7-F8 124°; C2-C3-C10-C11 128° | 0.0 |
| 2 | C1-C2-C3-S4 118°; C2-C3-S4-C5 74°; C3-S4-C5-C6 -163°; C5-C6-C7-F8 119°; C2-C3-C10-C11 -3° | 1.1 |
| 3 | C1-C2-C3-S4 -3°; C2-C3-S4-C5 -176°; C3-S4-C5-C6 179°; C5-C6-C7-F8 121°; C2-C3-C10-C11 119° | 1.6 |
| 4 | C1-C2-C3-S4 -141°; C2-C3-S4-C5 -173°; C3-S4-C5-C6 -178°; C5-C6-C7-F8 121°; C2-C3-C10-C11 112° | 1.8 |
| 5 | C1-C2-C3-S4 -2°; C2-C3-S4-C5 70°; C3-S4-C5-C6 -168°; C5-C6-C7-F8 -126°; C2-C3-C10-C11 -22° | 2.4 |

Reply.
| 2 | C1-C2-C3-S4 108°; C2-C3-S4-C5 174°; C3-S4-C5-C6 161°; C5-C6-C7-F8 124°; C2-C3-C11-C12 117° | 2.7 |